**Given**
~~~
Enthalpies of isomers (computed, gas phase, 298.15 K)

**C11H12O2 (±0.2 kcal/mol)**

isomer: relative enthalpy (kcal/mol)
O=C(/C=C\CO)Cc1ccccc1: 0.5
O=C(/C=C/CO)Cc1ccccc1: 0.0

**C3H6N2O3Si (±0.19 kcal/mol)**

O=C(C[SiH3])/N=C/[N+](=O)[O-]: 1.3
O=C(C[SiH3])/N=C\[N+](=O)[O-]: 0.0

**C9H16BNO3 (±0.6 kcal/mol)**

CC(=O)[C@@]12CCC[C@@H](B(O)O)[C@@H]1CN2: 24.6
C=C[C@@H](C[C@H](C=C)B(O)O)NC(C)=O: 18.4
Cc1cc(B(O)O)n(C(C)(C)C)c1O: 9.0
NC(=O)OB(O)[C@@H]1C[C@H]2CCCC[C@H]21: 0.0

**C15H24N3O3PS2 (±0.3 kcal/mol)**

CP(C)[C@@H]1CNCC[C@@H]2[C@H]([C@H](Oc3cnsn3)C(=O)O)CSC[C@@H]21: 2.2
CP(C)[C@@H]1CNCC[C@@H]2[C@@H]([C@H](Oc3cnsn3)C(=O)O)CSC[C@@H]21: 1.7
CP(C)[C@@H]1CNCC[C@@H]2[C@H]1CSC[C@@H]2[C@@H](Oc1cnsn1)C(=O)O: 1.3
CP(C)[C@@H]1CNCC[C@@H]2[C@H]([C@@H](Oc3cnsn3)C(=O)O)CSC[C@@H]21: 0.0
~~~

**Exercise**
Write out the line above that has "**C15H24N3O3PS2 (±0.3".

**Solution**
**C15H24N3O3PS2 (±0.3 kcal/mol)**

Traditional and alternative ways to generate electricity

Traditional and alternative ways to generate electricity
Traditional and alternative ways to generate electricity

Currently, humanity uses all possible ways to generate electricity. It is difficult to overestimate the importance of this resource. And its consumption is growing every day. For this reason, more and more attention is paid to non-traditional methods of generating electricity. At the same time, these sources at this stage of development cannot fully satisfy the needs of the earth's population. This article briefly reviews the main traditional and alternative ways to generate electricity.

Thermal power plant
Thermal power plant

Getting electricity from thermal power plants

This method of generating electricity is the most common. For example, in the Russian Federation, heat sources account for almost 80% of the entire generation of the necessary resource. Years go byenvironmentalists are already practically shouting about the negative impact of such engineering structures on the environment and human he alth, but stations built in the middle of the last century (or even pre-revolutionary ones) continue to supply populated cities and large industrial enterprises with electricity.

Heat sources are traditional methods of generating electricity. And now, for three or four decades, they have occupied a leading position in the ranking in terms of output. And this is despite the rapid development of alternative methods of generating electricity.

Among all engineering projects, a special type of structure is distinguished. These are combined heat and power plants, the additional function of which is to supply houses and apartments of citizens with heat. According to experts, the efficiency of such power plants is extremely low, and the transfer of the generated resource over long distances is associated with large losses.

Energy generation is carried out as follows. Solid, liquid or gaseous fuel is burned, heating the water in the boiler to significant temperatures. The force of the steam drives the turbine blades, causing the turbine generator rotor to rotate and generate electricity.

The most powerful hydroelectric power plant in Russia
The most powerful hydroelectric power plant in Russia

Hydroelectric power plants are a promising way to generate electricity

The construction of complex engineering structures designed to convert water energy into electricity began in the Russian Empire. Many years have passed since then, and this source is still active.used. During the years of industrialization of the USSR (1930s), giant hydroelectric power plants grew throughout the country. All the forces of a young and fragile country were thrown into the construction of these giants (which is worth only one Zaporizhzhya hydroelectric power station!). Engineering structures of those years are still in operation and generate a significant amount of electricity.

Currently, the state is betting on the development of "green" ways to generate electricity. Therefore, the construction of modern and very productive hydroelectric power plants throughout the country is being actively financed. The strategy of building medium-sized facilities on small tributaries of the rivers has fully justified itself. One such station can fully satisfy the electricity needs of small adjacent settlements. On a national scale, this will lead to an increase in the efficiency of the national economy and the competitiveness of domestic manufacturers of industrial goods.

The disadvantages of this technology include the high cost of such objects and very long payback periods. The main costs are for the construction of the dam. But it is necessary to erect the building itself (administrative and machine buildings), build a device for discharging water, and so on. The parameters and composition of the structure depend on many factors: the installed power of the generators and the pressure of the water, the type of power plant (dam, channel, diversion, storage, tidal). Hydroelectric power plants on large navigable rivers also have complex navigable locks and channels to ensure fish migration to spawning grounds.

Nuclear power plant cooling towers
Nuclear power plant cooling towers

Nuclear power industry

Nuclear power plant today no longer surprise anyone. Such facilities began to be actively erected back in the USSR. Therefore, this technology belongs to the traditional methods of generating electricity.

Nuclear power plants are still being actively built not only in Russia, but also in countries near and far abroad. For example, a company with Russian roots Rosatom finances the construction of such a source in the Republic of Belarus. By the way, this station will be the first in this territory.

The world's attitude to nuclear energy is very ambiguous. Germany, for example, seriously decided to completely abandon the peaceful atom. And this at a time when the Russian Federation is actively investing in the construction of new facilities of the latest generation.

Scientists have reliably established that the deposits of nuclear fuel in the bowels of the earth are much larger than all reserves of hydrocarbon raw materials (oil and gas). The ever-increasing demand for hydrocarbons leads to their rise in price. That is why the development of nuclear energy justifies itself.

wind farm
wind farm

Wind Energy

Wind power industry on an industrial scale arose relatively recently and added to the list of non-traditional ways to generate electricity. And this is a very promising technology. With a high degree of probability, it can be argued that in the distant future, windmills will generate as much electricity as humanity needs. And these are not empty words, because according to the most modest estimatesscientists, the total wind force on the surface of the globe is at least a hundred times greater than the power of all water resources.

The main problem is the inconsistency of air flows, which makes it difficult to predict energy production. Winds constantly blow on the vast territory of Russia. And if you learn how to effectively and efficiently use this inexhaustible resource, then you can more than satisfy all the needs of heavy industry and the country's population.

Despite the obvious benefits of using wind energy, the amount of electricity generated by wind farms does not exceed one percent of the total. Equipment for these purposes is very expensive, in addition, such facilities will not be effective in every area, and the transportation of electricity over long distances is associated with large losses.

geothermal power plant
geothermal power plant

Geothermal Energy

The development of geothermal sources marked a new milestone in the history of the development of alternative methods of generating electricity.

The principle of power generation is the supply of kinetic and potential energy of hot water steam from an underground source to the blades of a generator turbine, which produces current through rotational movements. In theory, the temperature difference on the surface and in the depths of the earth's crust is characteristic of any area. However, it is usually minimal, and it is not possible to use it to generate electricity. The construction of such stations is justified only incertain areas of our planet (seismically active). Iceland is a pioneer in the development of this method. The lands of Russian Kamchatka can also be used for these purposes.

The principle of obtaining energy is as follows. Hot water from the bowels of the earth comes to the surface. The pressure here is much lower, which causes the water to boil. The separated steam is directed through the pipeline and rotates the blades of the generator turbines. It is difficult to predict the future of this modern way of generating electricity. Perhaps such stations will be massively built on the territory of the Russian Federation, or perhaps this idea will die out over time and no one will remember about it.

Development of ocean thermal energy

The world's oceans are amazing in their scale. Specialists cannot give even a rough estimate of the amount of thermal energy accumulated in it. One thing is clear – a colossal amount of resources remains unused. At present, prototypes of power plants have already been built that convert the heat energy of ocean waters into current. However, these are pilot projects, and there is no certainty that this area of energy will be further developed.

tidal power plant
tidal power plant

Ebb and flow in the service of the electric power industry

Transforming the powerful force of the ebb and flow into valuable derivatives is a new way to generate electricity. The nature of these phenomena is now known and does not cause that reverent awe that arose among our ancestors. This is due to the influence of the magnetic fieldfaithful satellite of the planet - the moon.

The most noticeable tidal and ebb currents of water are observed in the shallow waters of the seas and oceans, as well as in riverbeds.

The first station that really gave a result was built back in 1913 in the UK near Liverpool. Since then, many countries have tried to repeat the experience, but in the end they abandoned this venture for various reasons.

solar power plant
solar power plant

Solar energy

In fact, all natural fossil fuels were formed millions of years ago with the participation and under the influence of sunlight. Thus, we can say that mankind has long and actively used products obtained from the sun. As a matter of fact, we owe the presence of rivers and lakes to this inexhaustible source, which ensures the circulation of water. However, this is not what is meant by modern solar energy. Relatively recently, scientists have been able to develop and produce special batteries. They generate electricity when sunlight hits their surface. This technology refers to an alternative way to generate electricity.

The sun is perhaps the most powerful source of all currently known. In three days, the planet Earth receives as much energy as is not contained in all explored and potential deposits of all types of thermal resources. However, only 1/3 of this energy reaches the surface of the earth's crust, and most of it is dissipated in the atmosphere. And yet we are talking about colossal volumes. According to experts, one small reservoirreceives as much energy as a fairly large thermal power plant.

There are installations in the world that use the energy of sunlight to produce steam. It drives a generator and generates electricity. However, such installations are very rare.

Regardless of the principle by which electricity is generated, the installation must be equipped with a collector - a device for concentrating sunlight. Surely many have seen solar panels with their own eyes. It seems that they are under dark glass. It turns out that such a coating is the simplest collector. The principle of its operation is based on the fact that a dark transparent material transmits the sun's rays, but delays and reflects infrared and ultraviolet radiation. Inside the battery there are tubes with a working substance. Since thermal radiation is not transmitted through the dark film, the temperature of the working fluids is much higher than the ambient temperature. It should be noted that such solutions work effectively only in tropical latitudes, where there is no need to turn the collector after the sun.

Another type of coating is a concave mirror. Such equipment is a very expensive solution, so it has not found wide application. Such a collector can provide heating up to three thousand degrees Celsius.

This direction is rapidly developing. In Europe, you will not surprise anyone with houses that are disconnected from electrical networks. However, on an industrial scaleelectricity is not generated by this method. Solar panels flaunt on the roofs of such houses. This is a highly questionable investment. In the best case, the installation of such equipment will pay off only after ten years of operation.

Using sea currents

This is a very unusual way to generate electricity. Due to the temperature difference in the northern regions of the oceans and the southern (equatorial), powerful currents arise throughout the volume. If a turbine is immersed in water, then a powerful current will rotate it. This is the basis of the principle of operation of such power plants.

However, this energy source is currently not actively used. There are many engineering challenges yet to be solved. Only experimental work is being carried out. The British are the most active in this direction. It is possible that in the near future colonies of power plants will appear off the coast of Great Britain, the blades of which will be set in motion by sea currents.

Ways to get electricity at home

Electricity can also be generated at home. And if you take this issue seriously, you can even meet the needs of the household for electricity.

First of all, it should be noted that some of the listed methods of generating electricity are quite applicable in a private economy. So, many farmers and just owners of country estates install windmills on their plots. Also, solar panels can be seen more and more often on the roofs of country houses.

There are othersways of producing electricity, but their practical application is out of the question. This is more for fun, or for the purpose of experiment.
